A simple part-time job

Earn extra money easily

A great way to make money online part time, no experience required, anyone can sign up. You can earn at least 200 USD a day working half an hour part-time. Contact us for free cash rewards.

Just 4 easy steps

Start making money online part time

Personal presentation

Contact via WhatsApp and introduce yourself. Note: No limit to male or female, over 22 years old.

Learn to earn money

Get free ways to make money online.

Full-time part-time employment

Use your phone to work online for half an hour.

Receive your salary

Have a credit card and get paid for work done. You can withdraw money to your debit card immediately.

2000 +
Recruitment number
1226 +
Number of candidates
83272 +
Work done
1221 +
Good critics

About us

We work for CBInsights

This is a company that specializes in helping app development teams around the world make their apps more successful. Achieving this goal by improving your app's ranking and visibility through optimization and ensuring that the data associated with your app is fully optimized. This helps more people discover, download and use your app. You don't need to go to the office and just spend time every day. The task can be completed in 30 minutes or 60 minutes. No experience is required and novices can easily get started.


Why should you work with us?

Flexible work system

## Relaxed crystal structures (calculated, ±0.7 kcal/mol per atom)

### KZr6CI14
Space group Cmce (No. 64), 88 atoms in the conventional cell
Cell: a = 15.701 Å, b = 14.230 Å, c = 12.703 Å
K ×4 at 0.5000 0.5000 0.0000; neighbours 12 I at 3.71–4.16 Å
Zr ×8 at 0.5000 0.3681 0.4021; neighbours 1 C at 2.25 Å, 5 I at 2.86–3.47 Å
Zr ×16 at 0.8948 0.5637 0.1085; neighbours 1 C at 2.33 Å, 5 I at 2.85–3.16 Å
C ×4 at 0.5000 0.0000 0.0000; neighbours 6 Zr at 2.25–2.33 Å
I ×16 at 0.3737 0.2429 0.0062; neighbours 2 Zr at 2.86–2.88 Å, 1 K at 4.16 Å
I ×8 at 0.7466 0.5000 0.0000; neighbours 2 Zr at 2.85 Å, 1 K at 3.87 Å
I ×8 at 0.7500 0.6522 0.2500; neighbours 2 Zr at 3.16 Å
I ×8 at 0.5000 0.1565 0.2668; neighbours 3 Zr at 2.92–3.47 Å, 1 K at 3.71 Å
I ×16 at 0.3748 0.4104 0.2460; neighbours 2 Zr at 2.86–2.88 Å, 1 K at 3.91 Å
Volume 709.5 Å³ per formula unit, formation energy -600 kcal/mol

---

### LaCI
Space group C2/m (No. 12), 12 atoms in the conventional cell
Cell: a = 7.602 Å, b = 4.121 Å, c = 10.724 Å, β = 93.51 °
La ×4 at 0.1434 0.0000 0.6403; neighbours 5 C at 2.52–2.85 Å, 3 I at 3.24–3.33 Å
C ×4 at 0.4265 0.0000 0.5290; neighbours 1 C at 1.31 Å, 5 La at 2.52–2.85 Å
I ×4 at 0.1728 0.0000 0.1582; neighbours 3 La at 3.24–3.33 Å
Volume 83.8 Å³ per formula unit, formation energy -73 kcal/mol

-----

## Crystal structures (calculated, machine-learned potential, ±0.05 eV per atom)

### Dy3NiSi2
Space group Pnma (No. 62), 24 atoms in the conventional cell
Cell: a = 11.234 Å, b = 4.103 Å, c = 11.108 Å
Dy ×4 at 0.8804 0.2500 0.0596; neighbours 3 Ni at 2.91–2.96 Å, 5 Si at 2.93–3.01 Å, 9 Dy at 3.41–4.10 Å
Dy ×4 at 0.5565 0.2500 0.1248; neighbours 1 Ni at 2.81 Å, 5 Si at 2.95–3.13 Å, 11 Dy at 3.67–4.10 Å
Dy ×4 at 0.7149 0.2500 0.8025; neighbours 2 Ni at 2.79 Å, 5 Si at 2.94–3.56 Å, 10 Dy at 3.41–4.10 Å
Si ×4 at 0.9760 0.2500 0.8141; neighbours 2 Ni at 2.44 Å, 7 Dy at 2.93–2.98 Å
Si ×4 at 0.8044 0.2500 0.4951; neighbours 1 Ni at 2.43 Å, 8 Dy at 2.95–3.56 Å
Ni ×4 at 0.6287 0.2500 0.3671; neighbours 3 Si at 2.43 Å, 6 Dy at 2.79–2.96 Å
Volume 128.0 Å³ per formula unit, formation energy −4.72 eV per formula unit

### DyNi4Si
Space group Cmmm (No. 65), 12 atoms in the conventional cell
Cell: a = 5.030 Å, b = 8.136 Å, c = 3.939 Å
Dy ×2 at 0.0000 0.5000 0.5000; neighbours 14 Ni at 2.78–3.10 Å, 4 Si at 3.19 Å, 6 Dy at 3.94–4.78 Å
Si ×2 at 0.0000 0.0000 0.0000; neighbours 8 Ni at 2.36–2.39 Å, 4 Dy at 3.19 Å
Ni ×4 at 0.0000 0.1587 0.5000; neighbours 2 Si at 2.36 Å, 7 Ni at 2.45–2.92 Å, 3 Dy at 2.78–2.83 Å
Ni ×4 at 0.2500 0.2500 0.0000; neighbours 2 Si at 2.39 Å, 6 Ni at 2.45–2.51 Å, 4 Dy at 3.10 Å
Volume 80.6 Å³ per formula unit, formation energy −3.57 eV per formula unit

### Dy2NiSi3
Space group P-6m2 (No. 187), 6 atoms in the conventional cell
Cell: a = 3.996 Å, c = 7.858 Å
Dy ×2 at 0.3333 0.6667 0.2426; neighbours 9 Si at 2.99–3.07 Å, 3 Ni at 2.99 Å, 8 Dy at 3.81–4.05 Å
Si ×1 at 0.6667 0.3333 0.5000; neighbours 3 Si at 2.31 Å, 6 Dy at 3.07 Å
Si ×1 at 0.0000 0.0000 0.0000; neighbours 3 Ni at 2.31 Å, 6 Dy at 2.99 Å
Si ×1 at 0.0000 0.0000 0.5000; neighbours 3 Si at 2.31 Å, 6 Dy at 3.07 Å
Ni ×1 at 0.6667 0.3333 0.0000; neighbours 3 Si at 2.31 Å, 6 Dy at 2.99 Å
Volume 108.7 Å³ per formula unit, formation energy −4.31 eV per formula unit

### DyNi2Si2
Space group I4/mmm (No. 139), 10 atoms in the conventional cell
Cell: a = 3.937 Å, c = 9.530 Å
Dy ×2 at 0.5000 0.5000 0.5000; neighbours 10 Si at 3.03–3.56 Å, 8 Ni at 3.09 Å, 4 Dy at 3.94 Å
-- end --

You can work anytime, anywhere.

free courses

Learn how to make money online part time for free.

Source of income

You can always come back to us when you need additional income.

High salary

We will give you a generous salary every day.

Simple online work

What do they say about us

"I was hired four years ago and I was very glad I applied for the position. I had a full-time job and a part-time job. But the part-time job paid as much as my full-time job."
Registered in 2019
"At the end of each working day I managed to earn at least 130 GBP online. I am very satisfied and surprised by the simplicity of this work. I love this job."
Register in 2022
“After working here for about three months, I left my full-time job and now have a lot of free time and earn twice as much money as I did at my previous job.”
Register in 2023

Work part-time anytime, anywhere


Basic salary
1 - Complete 2 sets of tasks every day for 5 consecutive days and receive a reward of US$800.
2 - Complete 2 sets of tasks every day for 15 consecutive days and receive a reward of US$1,500.
3 - Complete 2 sets of tasks every day for 30 consecutive days, and you will be rewarded with US$3,800.
4 - Total: $800 $1500 $3800 = $6100 fixed monthly salary.
Daily commission:You can complete 2 sets of optimization tasks every day and withdraw your commission on the same day. There is no fixed rate for commissions. The more you do, the more you earn. Commission is our main income!

What follows is a table of results that someone left in the page.
# Relaxed crystal structures (computed, from a machine-learned potential, ±0.05 eV per atom)

### DyMnCu4P3
Space group Pnma (No. 62), 36 atoms in the conventional cell
Cell: a = 12.628 Å, b = 3.765 Å, c = 10.867 Å
Dy ×4 at 0.2914 0.7500 0.5810; neighbours 6 P at 2.85–2.90 Å, 10 Cu at 3.15–3.25 Å, 2 Mn at 3.66–3.71 Å, 2 Dy at 3.77 Å
Mn ×4 at 0.0190 0.7500 0.7098; neighbours 5 P at 2.49–2.69 Å, 8 Cu at 2.77–2.91 Å, 2 Dy at 3.66–3.71 Å
Cu ×4 at 0.0039 0.7500 0.0881; neighbours 4 P at 2.40–2.43 Å, 3 Cu at 2.69 Å, 2 Mn at 2.91 Å, 3 Dy at 3.20–3.25 Å
Cu ×4 at 0.0646 0.7500 0.4605; neighbours 4 P at 2.38–2.40 Å, 4 Cu at 2.64–2.67 Å, 3 Mn at 2.77–2.84 Å, 1 Dy at 3.15 Å
Cu ×4 at 0.3060 0.7500 0.8724; neighbours 4 P at 2.41–2.43 Å, 4 Cu at 2.64–2.67 Å, 1 Mn at 2.83 Å, 3 Dy at 3.17–3.19 Å
Cu ×4 at 0.3203 0.7500 0.2858; neighbours 4 P at 2.35–2.44 Å, 3 Cu at 2.64–2.69 Å, 2 Mn at 2.89 Å, 3 Dy at 3.23 Å
P ×4 at 0.1174 0.7500 0.9085; neighbours 6 Cu at 2.41–2.44 Å, 1 Mn at 2.49 Å, 2 Dy at 2.90 Å
P ×4 at 0.1286 0.7500 0.2546; neighbours 5 Cu at 2.38–2.44 Å, 2 Mn at 2.68 Å, 2 Dy at 2.85 Å
P ×4 at 0.3775 0.7500 0.0804; neighbours 5 Cu at 2.35–2.43 Å, 2 Mn at 2.69 Å, 2 Dy at 2.85 Å
Volume 129.2 Å³ per formula unit, formation energy -5.44 eV per formula unit

### Cu2DyO4
Space group C2/c (No. 15), 28 atoms in the conventional cell
Cell: a = 7.780 Å, b = 9.557 Å, c = 5.588 Å, β = 133.33 °
Dy ×4 at 0.5000 0.6245 0.7500; neighbours 8 O at 2.34–2.38 Å
Cu ×4 at 0.0000 0.5000 0.0000; neighbours 4 O at 1.93–1.95 Å
Cu ×4 at 0.2500 0.2500 0.5000; neighbours 4 O at 1.83–1.85 Å
O ×8 at 0.2907 0.5743 0.9056; neighbours 2 Cu at 1.85–1.93 Å, 2 Dy at 2.36–2.38 Å
O ×8 at 0.8456 0.3201 0.8014; neighbours 2 Cu at 1.83–1.95 Å, 2 Dy at 2.34–2.37 Å
Volume 75.6 Å³ per formula unit, formation energy -13.55 eV per formula unit

### CuDy2O4
Space group I4/mmm (No. 139), 14 atoms in the conventional cell
Cell: a = 3.847 Å, c = 11.497 Å
Dy ×4 at 0.5000 0.5000 0.8509; neighbours 8 O at 2.25–2.58 Å
Cu ×2 at 0.0000 0.0000 0.0000; neighbours 4 O at 1.92 Å
O ×4 at 0.5000 0.0000 0.5000; neighbours 2 Cu at 1.92 Å, 4 Dy at 2.58 Å
O ×4 at 0.5000 0.0000 0.7500; neighbours 4 Dy at 2.25 Å
Volume 85.1 Å³ per formula unit, formation energy -21.04 eV per formula unit

### CuDy2Te2S2O14
Space group P-1 (No. 2), 21 atoms in the conventional cell
Cell: a = 5.148 Å, b = 7.824 Å, c = 8.083 Å, α = 62.31 °, β = 73.94 °, γ = 85.08 °
Dy ×2 at 0.9322 0.7498 0.9808; neighbours 8 O at 2.27–2.51 Å
Cu ×1 at 0.0000 0.0000 0.5000; neighbours 6 O at 1.94–2.28 Å
Te ×2 at 0.4925 0.7286 0.6534; neighbours 3 O at 1.88–1.91 Å
S ×2 at 0.2555 0.7462 0.2532; neighbours 4 O at 1.45–1.50 Å
O ×2 at 0.1484 0.5843 0.2418; neighbours 1 S at 1.48 Å, 1 Dy at 2.42 Å
O ×2 at 0.1370 0.7449 0.4391; neighbours 1 S at 1.45 Å, 1 Cu at 2.28 Å
O ×2 at 0.5508 0.7392 0.2183; neighbours 1 S at 1.47 Å, 1 Dy at 2.31 Å
O ×2 at 0.1784 0.9211 0.0942; neighbours 1 S at 1.50 Å, 2 Dy at 2.41–2.51 Å
O ×2 at 0.2551 0.5592 0.8888; neighbours 1 Te at 1.88 Å, 2 Dy at 2.31–2.34 Å
O ×2 at 0.7292 0.8120 0.7441; neighbours 1 Te at 1.88 Å, 1 Cu at 2.03 Å, 1 Dy at 2.27 Å
O ×2 at 0.2537 0.9278 0.6576; neighbours 1 Te at 1.91 Å, 1 Cu at 1.94 Å, 1 Dy at 2.47 Å
Volume 276.7 Å³ per formula unit, formation energy -43.73 eV per formula unit

### CuDySeO
Space group P4/nmm (No. 129), 8 atoms in the conventional cell, origin choice 2
Cell: a = 3.861 Å, c = 8.614 Å
Dy ×2 at 0.7500 0.7500 0.8693; neighbours 4 O at 2.23 Å, 5 Se at 3.16–3.84 Å

About us

Estamos en contacto

Contact us via Whatsapp for incentives and part-time online job opportunities.